Results: 794

Oito semanas de intervenção coordenativa é capaz de modular a variabilidade da frequência cardíaca em idosos?

RESUMO Diversas intervenções têm sido relatadas na literatura com intuito de modular o comportamento da Variabilidade da Frequência Cardíaca (VFC) em idosos. Entretanto a maioria deles são focados em capacidades físicas condicionantes. Pouco se sabe sobre os efeitos que um treinamento coordenativo...

Intervenção em psicossociologia: a construção da escuta e a implicação nas organizações

RESUMO. A psicossociologia oferece um arcabouço teórico-metodológico profícuo à compreensão e exploração das relações entre os conflitos vividos no cenário laboral atual, o sofrimento dos trabalhadores e as contradições organizacionais. Nessa esteira, o objetivo desse estudo é compreender c...

Beliefs related to oral antidiabetic use among individuals with diabetes

Abstract Objective: To identify beliefs related to oral antidiabetic use among individuals with type 2 diabetes mellitus, based on the Theory of Planned Behavior. Method: This is a descriptive, quantitative and qualitative study conducted with 32 participants using oral antidiabetic drugs. Data was col...

Dietary supplements in fitness centers: body management and health risks

ABSTRACT The purpose of this study was to explore the meanings of supplement use among those who engage in physical activity in fitness centers. A qualitative study was carried out based on 67 questionnaires answered on the internet by practitioners of physical training. There was also an observation of ...

Teacher Behavior Checklist: Psychometric Evidence in Teacher Evaluation by Brazilian University Students

Abstract Performance evaluations help university teachers to improve teaching, especially when based on internationally recognized criteria. This study aimed to carry out a cross-cultural adaptation of the Teacher Behavior Checklist (TBC) for Brazilian students to evaluate their teachers (Study 1) and in...

Protection and Risk for Different School Stress Trajectories

Abstract The study of chronic stress, potentially harmful to development, resents the focus of research on modal trends, not discriminating individual trajectories of chronicity. This study aimed to associate groups differentiated by the trajectory of stress, in children from the 1st to the 3rd year of E...

Academic Procrastination: Relationships with Support from the Environment and Self-Leadership

Abstract Procrastination is the behavior related to voluntary delays at the beginning or end of tasks and in decision making. The aim of this study was to evaluate the mediational effect of self-leadership strategies on the relationship between academic procrastination and support from the environment. A...

Problemas de comportamiento y recurso prosocial en la evaluación de madres y profesoras

# Relaxed crystal structures (calculated, from a machine-learned potential, ±0.7 kcal/mol per atom)

KCr2S4
Space group Pnma (No. 62), 28 atoms in the conventional cell
Cell: a = 11.271 Å, b = 3.534 Å, c = 12.918 Å
K ×4 at 0.2419 0.7500 0.3316; neighbours 9 S at 3.00–3.94 Å
Cr ×4 at 0.0659 0.7500 0.1072; neighbours 6 S at 2.35–2.49 Å
Cr ×4 at 0.0778 0.7500 0.6040; neighbours 6 S at 2.37–2.46 Å
S ×4 at 0.0208 0.2500 0.7157; neighbours 3 Cr at 2.37–2.49 Å, 2 K at 3.02–3.07 Å
S ×4 at 0.0713 0.7500 0.9253; neighbours 3 Cr at 2.35–2.38 Å, 2 K at 3.00 Å
S ×4 at 0.1098 0.2500 0.4839; neighbours 3 Cr at 2.38–2.40 Å, 2 K at 3.03 Å
S ×4 at 0.2064 0.2500 0.1331; neighbours 3 Cr at 2.40–2.46 Å, 3 K at 3.14–3.94 Å
Volume 128.6 Å³ per formula unit, formation energy -149 kcal/mol

KCr2S4
Space group Pc (No. 7), 56 atoms in the conventional cell
Cell: a = 8.002 Å, b = 11.393 Å, c = 12.186 Å, β = 92.15 °
K ×2 at 0.6373 0.6969 0.3352; neighbours 9 S at 2.98–3.84 Å
K ×2 at 0.3424 0.7942 0.8307; neighbours 10 S at 3.01–4.01 Å
K ×2 at 0.1309 0.6498 0.6427; neighbours 9 S at 2.89–3.99 Å
K ×2 at 0.8809 0.8584 0.1776; neighbours 10 S at 2.92–3.87 Å
Cr ×2 at 0.1610 0.6266 0.3025; neighbours 6 S at 2.32–2.65 Å
Cr ×2 at 0.7866 0.8632 0.8369; neighbours 5 S at 2.25–2.45 Å
Cr ×2 at 0.6650 0.6055 0.6758; neighbours 6 S at 2.35–2.58 Å
Cr ×2 at 0.3482 0.8984 0.1650; neighbours 6 S at 2.35–2.42 Å
Cr ×2 at 0.3877 0.6021 0.0677; neighbours 5 S at 2.21–2.41 Å
Cr ×2 at 0.6206 0.8974 0.5749; neighbours 5 S at 2.18–2.41 Å
Cr ×2 at 0.8840 0.5984 0.9901; neighbours 5 S at 2.34–2.50 Å
Cr ×2 at 0.1233 0.9046 0.4743; neighbours 5 S at 2.34–2.51 Å
S ×2 at 0.1860 0.7285 0.1336; neighbours 3 Cr at 2.33–2.38 Å, 2 K at 2.92–4.01 Å
S ×2 at 0.8248 0.7818 0.6623; neighbours 3 Cr at 2.33–2.39 Å, 1 K at 2.89 Å
S ×2 at 0.6788 0.6771 0.8564; neighbours 3 Cr at 2.30–2.44 Å, 1 K at 3.01 Å
S ×2 at 0.2992 0.8118 0.3409; neighbours 3 Cr at 2.41–2.43 Å, 2 K at 3.01–3.87 Å
S ×2 at 0.5400 0.7634 0.0872; neighbours 2 Cr at 2.21–2.39 Å, 3 K at 3.10–3.47 Å
S ×2 at 0.4751 0.7356 0.5833; neighbours 2 Cr at 2.18–2.38 Å, 3 K at 3.04–3.36 Å
S ×2 at 0.0004 0.7747 0.9298; neighbours 2 Cr at 2.25–2.34 Å, 3 K at 3.04–3.95 Å
S ×2 at 0.9900 0.7302 0.4173; neighbours 2 Cr at 2.32–2.35 Å, 3 K at 2.98–3.35 Å
S ×2 at 0.1717 0.4717 0.4496; neighbours 3 Cr at 2.36–2.51 Å, 3 K at 3.13–3.99 Å
S ×2 at 0.8243 0.0283 0.9625; neighbours 3 Cr at 2.33–2.51 Å, 3 K at 3.28–3.78 Å
S ×2 at 0.6247 0.5075 0.5063; neighbours 3 Cr at 2.36–2.41 Å, 1 K at 3.00 Å
S ×2 at 0.3901 0.9938 0.9917; neighbours 3 Cr at 2.41–2.43 Å, 1 K at 3.02 Å
S ×2 at 0.8962 0.5498 0.1866; neighbours 3 Cr at 2.46–2.65 Å, 3 K at 3.01–3.52 Å
S ×2 at 0.1437 0.9516 0.6615; neighbours 2 Cr at 2.34–2.37 Å, 3 K at 3.03–3.45 Å
S ×2 at 0.4054 0.5136 0.2290; neighbours 3 Cr at 2.21–2.58 Å, 3 K at 3.04–3.76 Å
S ×2 at 0.5821 0.9853 0.7349; neighbours 3 Cr at 2.22–2.45 Å, 3 K at 3.08–3.84 Å
Volume 138.8 Å³ per formula unit, formation energy -112 kcal/mol

KCr2S4
Space group I4_1md (No. 109), 28 atoms in the conventional cell
Cell: a = 8.045 Å, c = 8.925 Å
K ×4 at 0.5000 0.0000 0.4672; neighbours 8 S at 2.81–3.90 Å
Cr ×8 at 0.5000 0.7736 0.8820; neighbours 6 S at 2.37–2.55 Å
S ×8 at 0.5000 0.8395 0.1411; neighbours 3 Cr at 2.37–2.55 Å, 2 K at 2.81–3.18 Å
S ×8 at 0.3089 0.0000 0.8683; neighbours 3 Cr at 2.39–2.44 Å, 2 K at 2.83–3.90 Å
Volume 144.4 Å³ per formula unit, formation energy -123 kcal/mol

KCr2S4
Space group P-1 (No. 2), 28 atoms in the conventional cell

Psicol. esc. educ; 24 (), 2020
Os problemas de comportamento das crianças podem ser internalizantes ou externalizantes, sendo os últimos mais comumente mencionados pelos pais e professores como fator de incômodo. Tem-se como objetivo comparar a avaliação de indicadores de problemas de comportamento e de recurso pró-social de esc...